Welcome to ‘The Chronicles of a Reluctant Housewife’ where I document my love/hate relationship with my current occupation.
If one more person tells me to have a baby, I’ll scream*
I’m not opposed to babies. What I am opposed to is the response ‘so have a baby’ when I say that I am currently unemployed and a housewife. Is that really the best reason to have a child? I think not.
Pete and I are not ready to have a kid. I know most people say that if you wait until you’re ready you’ll never have a child, but we are really not ready. There is a lot we want to do before we have a baby. A few months ago we decided, while quite tipsy on cocktails, that we would go off birth control when my current prescription runs out. (See what I mean? Really not ready.) That’s in a few months. I will most likely still be unemployed and my career still stalled. And while some would say, ‘If the career isn’t going anywhere why not put that job search energy into having a baby?’ I am not stoked about putting a career that doesn’t really exists on hold for another 10 years. I know it can be done and be still be rewarding and successful, and if it doesn’t exists what’s the harm? But I am not quite ready to give up on it just yet.
I’m a procrastinator. Always have been. If you look up procrastination in the dictionary, my name is listed as an example. Seriously. I found it one summer when I was home from University. My mother had written it there (in pen) five years earlier. I need to warm up to things. I like to let it roll around in the head for awhile and then maybe take some action. Maybe.
I’m someone who never thought they would get married and never really thought about having kids. Cats, yes, but not kids. I need to get my head around being a wife (and a doctor) before I jump into being a mother. One thing at a time, please. Let me enjoy discovering the new title changes and identities.
But here’s the one that annoys me the most. I am in my 30’s and for the past two years my gyno asks about when am I thinking about having kids because I am not getting any younger. Wait, what??? That makes me take a step back every time (or at least scoot away from the end of the table). First, why is it a given that I am going to have children . Second, what’s the rush? 32 isn’t that old is it? And third, she only started asking after I got engaged. Would she have asked if I was still single? I would think a woman in this particular position would have a bit more tact or at least wait until I brought up the subject. Perhaps she is just covering her medical a** and ticking a box about ‘providing family planning information.’ Whatever the reason, this kind of expectation makes me want to put off having children just out of principle.
We have since decided to push the birth control end date back another two years (at least). Actually, we decided that Pete would stay with his current company as a contractor for another two years and then become a permanent employee with benefits as we will be needing ‘paternity leave, paid holiday, etc.’ So, without actually saying it out loud, we have opted for more us time. We are still getting used to being a family of two and want to enjoy that a bit before we become three. Our five+ years together have been full of a lot of transition and change. A little time to settle and enjoy being a young married couple will be divine. Plus, we have a lot of travelling still to do. We haven’t taken a real vacation that didn’t involve some type of family obligation in two years. We both kind of have this idea that we need to get everything done on our ‘life lists’ before kids come around. It’s ridiculous, perhaps, but there it is. It’s time for us to be us. Time for us to explore and enjoy what it means to be husband and wife, on our own terms.
I’m very excited about that, as a housewife or other-wise employed.
I had this post all set and then I went into my doctoral alma mater. I have been MIA since finishing, which isn’t unusual but everyone wants to know what you have been up to. And they mean academically, nothing else really registers. I recounted my numerous failed applications and proposals and that I was currently an overly qualified housewife. And there it was, it was a joke, but it was there, ‘So have a baby!!’ I’m going to blow passed this to something I started thinking about during the seminar about mothering images, etc.
During the small talk of academic catch-up I really enjoy saying that I have been honing my housewife skills. In this environment I enjoy saying that I have been biding my time cooking, writing non-academic essays, and taking care of my husband. In these moments I own it and love it. The feminist geographers hate this. I could go on a rant about this, but I won’t. It’s in the same corner as the gyno rant. Expectation of woman’s role. Gyno is traditional; women, married women, reproduce. Feminist geographers’ is a bit backward; enjoying a traditional role is a step backward. Neither one seems to help the cause. I think a huge part of *feminism* is having a choice. Yes I am currently a housewife due to a lack of employment opportunity (and a little laziness, let’s be honest) but I am also choosing to be a housewife over being a coffee barista. I am choosing to take care of our domestic life for a variety of reasons, but I am choosing it. As was pointed out over at Reclaiming Wife yesterday, what we think of as *women’s* work is oppressive if we feel oppressed doing it, but not because we are women doing it. Check out the discussion for any issues you have with calling it women’s work in the first place. Language causes problems but we can move beyond them until better language comes around (okay, a tiny rant).
Actually, lately I have been thinking about how to have a career I enjoy and still be able to take care of things around the house. Because, as much as I like to complain, I really like taking care of our nest. I like the logistics of making sure laundry is done and ironed on time, of making sure we have a variety of dinners and that they are done on time, of our social life (as limited as it is), of our bigger to-do lists, of making Pete’s life a bit easier. He is an incredible support to me and my current soul searching, it’s the least I can do for our little team. (Notice that actual cleaning is not listed. I am the queen of the tidying and shifting of sh*t, but I do hate cleaning).
FYI: The book proposal is being dragged out again. Stay tuned.
Ariel - Your Aunt Lizzie here. My sage, yet unsolicited advice? Stop stressing about getting a job. Why does society feel that after our education you must then go out into the world and make money doing something you love? Yes, it’s great when it happens, but more often than not, it doesn’t. You found something you are passionate about and then studied it to its fullest. You will always have this whether you are a wife, a mother, a geographer or even a coffee barista! (And believe me, at some point in your life you will be all four of these!) Keep up the writing - I love it!
ReplyDeleteYes to more "us" time. There's this message, even among marrieds, that "Ahhh, we're married now. Now we can have babies!" . . . as if it's a big relief. But I, for one, think it's super important to just spend time as a married couple for a while, because you'll never get that pre-baby "us" time back. (I mean, if you're lucky, you'll get it when the kid(s) go off on their own, but things might be so different then, y'know?) So keep calm . . . no baby on.

== To do ==
Give each line further on that contains "relative".

== Input ==
/*
## Electron affinities of radicals (computed, isolated molecules, 298.15 K, machine-learned potential, ±0.5 kcal/mol)

radical: anion; electron affinity (kcal/mol)
[CH2]C(=O)OCC(C)C=C: C=CC(C)COC([CH2-])=O; 42.7


Computed isomers (gas phase, 298.15 K)

C13H11ClS (±0.2 kcal/mol):

isomer: relative enthalpy (kcal/mol)
C#C/C=C\S[C@@H](C=C)c1ccc(Cl)cc1: 0.0
C#C/C=C/S[C@@H](C=C)c1ccc(Cl)cc1: 0.7

C11H19FS (±0.2 kcal/mol):

C[C@@H]1CSC[C@@H]2C[C@](C)(F)CC[C@@H]21: 0.0
C[C@@H]1CSC[C@@H]2C[C@](C)(F)CC[C@H]21: 2.5
C[C@@H]1CSC[C@@H]2C[C@@](C)(F)CC[C@@H]21: 4.9
C[C@@H]1CSC[C@H]2C[C@@](C)(F)CC[C@@H]21: 5.8

C6H8O2 (±0.18 kcal/mol):

C=C[C@@H]1C[C@H]1C(=O)O: 0.0
C=C[C@@H]1C[C@@H]1C(=O)O: 0.1

C7H9F3O2 (±0.2 kcal/mol):

FC(F)(F)O/C=C/OCC1CC1: 0.0
FC(F)(F)O/C=C\OCC1CC1: 0.2

C11H21NO2 (±0.2 kcal/mol):

CC(C)(C)[C@@H]1OCO[C@@H]2CCCN[C@@H]12: 0.0
CC(C)(C)[C@@H]1OCO[C@@H]2CCCN[C@H]12: 2.6
CC(C)(C)[C@@H]1OCO[C@H]2CCCN[C@H]21: 2.8
CC(C)(C)[C@@H]1OCO[C@H]2CCCN[C@@H]21: 6.9

C12H12N4O4S (±0.9 kcal/mol):

COc1nc2ncncc2nc1[C@@](O)(C(=O)O)[C@@H]1C[C@H]1S: 0.0
O=C(O)c1nnc(Cc2cc(C(=O)[C@@H]3CCSC3)n[nH]2)o1: 3.4
CS(=O)(=O)c1cnnc(CC(=O)c2occ3c2NCC3)n1: 49.0
O=S(=O)(Nc1ccccn1)c1ccc(/C=N/O)c(NO)c1: 59.5
O=Cc1c(/C=N/O)ccc(/N=C/[C@@H]2CNSC2)c1[N+](=O)[O-]: 119.1

C15H16O (±0.7 kcal/mol):

CC(C)(C)c1ccc2cccc(C=O)c2c1: 0.0
OCCc1ccc(Cc2ccccc2)cc1: 8.0
COCc1cccc(Cc2ccccc2)c1: 19.3
CC#C[C@@H]1CC[C@H](c2ccc(C)cc2)C1=O: 41.5
C=CC/C=C/C=C/C=C\Oc1ccccc1: 62.9
C=C[C@@H]1CC[C@H](C#Cc2ccccc2)OC1: 64.3

C13H13N3O2 (±0.3 kcal/mol):

O/N=C/c1ccc(Cc2ccnc(NO)c2)cc1: 0.0
O/N=C\c1ccc(Cc2ccnc(NO)c2)cc1: 2.0
*/

== Result ==
isomer: relative enthalpy (kcal/mol)